To do.
Copy the lines below from the one with "machine-learned potential," on.

Input.
____________
Relaxed crystal structures (computed, machine-learned potential, ±5 kJ/mol per atom)

### K2H2B6O11
Space group P2_1/c (No. 14), 84 atoms in the conventional cell
Cell: a = 8.969 Å, b = 6.591 Å, c = 17.958 Å, β = 118.40 °
K ×4 at 0.6125 0.6615 0.6278; neighbours 12 O at 2.67–3.49 Å
K ×4 at 0.1710 0.9167 0.1561; neighbours 10 O at 2.70–3.43 Å
B ×4 at 0.0170 0.6014 0.8312; neighbours 3 O at 1.35–1.38 Å
B ×4 at 0.7473 0.8138 0.9862; neighbours 3 O at 1.35–1.40 Å
B ×4 at 0.4279 0.2937 0.1616; neighbours 4 O at 1.44–1.48 Å
B ×4 at 0.2645 0.9607 0.5499; neighbours 3 O at 1.35–1.38 Å
B ×4 at 0.7055 0.3238 0.1469; neighbours 3 O at 1.34–1.40 Å
B ×4 at 0.1954 0.8287 0.9481; neighbours 4 O at 1.46–1.48 Å
H ×4 at 0.5094 0.1392 0.2715; neighbours 1 O at 0.97 Å
H ×4 at 0.7938 0.5220 0.8105; neighbours 1 O at 0.97 Å
O ×4 at 0.3260 0.7085 0.4217; neighbours 2 B at 1.36–1.48 Å, 2 K at 2.74–3.37 Å
O ×4 at 0.1766 0.0494 0.9506; neighbours 2 B at 1.35–1.47 Å, 2 K at 2.78–2.94 Å
O ×4 at 0.1293 0.5085 0.2122; neighbours 1 H at 0.97 Å, 1 B at 1.37 Å, 2 K at 2.92–2.96 Å
O ×4 at 0.6712 0.5155 0.8668; neighbours 2 B at 1.37–1.48 Å, 2 K at 3.29–3.49 Å
O ×4 at 0.2237 0.3900 0.9891; neighbours 2 B at 1.38–1.40 Å, 1 K at 3.43 Å
O ×4 at 0.2490 0.7608 0.5317; neighbours 2 B at 1.35–1.46 Å, 2 K at 2.89–2.95 Å
O ×4 at 0.1457 0.9374 0.3119; neighbours 2 B at 1.38–1.40 Å, 2 K at 2.92–3.26 Å
O ×4 at 0.6464 0.6367 0.4041; neighbours 2 B at 1.35–1.47 Å, 2 K at 2.76–2.88 Å
O ×4 at 0.5778 0.7355 0.2625; neighbours 1 H at 0.97 Å, 1 B at 1.44 Å, 3 K at 2.67–3.43 Å
O ×4 at 0.0305 0.7468 0.8872; neighbours 2 B at 1.35–1.46 Å, 1 K at 2.73 Å
O ×4 at 0.6015 0.3420 0.1811; neighbours 2 B at 1.34–1.46 Å, 3 K at 2.70–3.47 Å
Volume 233.5 Å³ per formula unit, formation energy -5053 kJ/mol

---

### K2H8B4O11
Space group P2_12_12_1 (No. 19), 100 atoms in the conventional cell
Cell: a = 6.764 Å, b = 11.674 Å, c = 12.883 Å
K ×4 at 0.0302 0.0789 0.0998; neighbours 8 O at 2.71–3.35 Å
K ×4 at 0.2609 0.6530 0.0440; neighbours 8 O at 2.64–3.40 Å
B ×4 at 0.6260 0.8346 0.2013; neighbours 4 O at 1.44–1.51 Å
B ×4 at 0.5972 0.0431 0.1944; neighbours 3 O at 1.36–1.38 Å
B ×4 at 0.5366 0.4338 0.1592; neighbours 4 O at 1.45–1.50 Å
B ×4 at 0.2118 0.3464 0.1276; neighbours 3 O at 1.36–1.38 Å
H ×4 at 0.0130 0.8432 0.1910; neighbours 1 O at 0.97 Å
H ×4 at 0.5996 0.2147 0.1803; neighbours 1 O at 0.99 Å
H ×4 at 0.2390 0.8543 0.1841; neighbours 1 O at 0.98 Å
H ×4 at 0.5942 0.6737 0.1550; neighbours 1 O at 0.97 Å
H ×4 at 0.8787 0.5448 0.1533; neighbours 1 O at 0.98 Å
H ×4 at 0.9120 0.6664 0.1955; neighbours 1 O at 0.97 Å
H ×4 at 0.7973 0.3813 0.0945; neighbours 1 O at 0.97 Å
H ×4 at 0.5856 0.1653 0.0092; neighbours 1 O at 0.98 Å
O ×4 at 0.5530 0.3422 0.2349; neighbours 2 B at 1.45 Å
O ×4 at 0.2034 0.3076 0.2276; neighbours 2 B at 1.37–1.51 Å, 1 K at 3.35 Å
O ×4 at 0.5020 0.5448 0.2135; neighbours 2 B at 1.36–1.49 Å, 1 K at 3.00 Å
O ×4 at 0.9785 0.5938 0.1860; neighbours 2 H at 0.97 Å, 2 K at 2.73–2.77 Å
O ×4 at 0.6643 0.9453 0.1492; neighbours 2 B at 1.36–1.48 Å, 2 K at 2.82–2.99 Å
O ×4 at 0.6347 0.1441 0.1420; neighbours 1 H at 0.99 Å, 1 B at 1.38 Å, 1 K at 2.83 Å
O ×4 at 0.1191 0.8553 0.1414; neighbours 2 H at 0.97 Å, 3 K at 2.73–3.40 Å
O ×4 at 0.6126 0.7480 0.1225; neighbours 1 H at 0.97 Å, 1 B at 1.44 Å, 2 K at 2.64–2.81 Å
O ×4 at 0.7114 0.4474 0.0954; neighbours 1 H at 0.97 Å, 1 B at 1.45 Å, 1 K at 2.81 Å
O ×4 at 0.3618 0.4124 0.0908; neighbours 2 B at 1.36–1.50 Å, 2 K at 2.71–2.95 Å
____________

Result.
Relaxed crystal structures (computed, machine-learned potential, ±5 kJ/mol per atom)

### K2H2B6O11
Space group P2_1/c (No. 14), 84 atoms in the conventional cell
Cell: a = 8.969 Å, b = 6.591 Å, c = 17.958 Å, β = 118.40 °
K ×4 at 0.6125 0.6615 0.6278; neighbours 12 O at 2.67–3.49 Å
K ×4 at 0.1710 0.9167 0.1561; neighbours 10 O at 2.70–3.43 Å
B ×4 at 0.0170 0.6014 0.8312; neighbours 3 O at 1.35–1.38 Å
B ×4 at 0.7473 0.8138 0.9862; neighbours 3 O at 1.35–1.40 Å
B ×4 at 0.4279 0.2937 0.1616; neighbours 4 O at 1.44–1.48 Å
B ×4 at 0.2645 0.9607 0.5499; neighbours 3 O at 1.35–1.38 Å
B ×4 at 0.7055 0.3238 0.1469; neighbours 3 O at 1.34–1.40 Å
B ×4 at 0.1954 0.8287 0.9481; neighbours 4 O at 1.46–1.48 Å
H ×4 at 0.5094 0.1392 0.2715; neighbours 1 O at 0.97 Å
H ×4 at 0.7938 0.5220 0.8105; neighbours 1 O at 0.97 Å
O ×4 at 0.3260 0.7085 0.4217; neighbours 2 B at 1.36–1.48 Å, 2 K at 2.74–3.37 Å
O ×4 at 0.1766 0.0494 0.9506; neighbours 2 B at 1.35–1.47 Å, 2 K at 2.78–2.94 Å
O ×4 at 0.1293 0.5085 0.2122; neighbours 1 H at 0.97 Å, 1 B at 1.37 Å, 2 K at 2.92–2.96 Å
O ×4 at 0.6712 0.5155 0.8668; neighbours 2 B at 1.37–1.48 Å, 2 K at 3.29–3.49 Å
O ×4 at 0.2237 0.3900 0.9891; neighbours 2 B at 1.38–1.40 Å, 1 K at 3.43 Å
O ×4 at 0.2490 0.7608 0.5317; neighbours 2 B at 1.35–1.46 Å, 2 K at 2.89–2.95 Å
O ×4 at 0.1457 0.9374 0.3119; neighbours 2 B at 1.38–1.40 Å, 2 K at 2.92–3.26 Å
O ×4 at 0.6464 0.6367 0.4041; neighbours 2 B at 1.35–1.47 Å, 2 K at 2.76–2.88 Å
O ×4 at 0.5778 0.7355 0.2625; neighbours 1 H at 0.97 Å, 1 B at 1.44 Å, 3 K at 2.67–3.43 Å
O ×4 at 0.0305 0.7468 0.8872; neighbours 2 B at 1.35–1.46 Å, 1 K at 2.73 Å
O ×4 at 0.6015 0.3420 0.1811; neighbours 2 B at 1.34–1.46 Å, 3 K at 2.70–3.47 Å
Volume 233.5 Å³ per formula unit, formation energy -5053 kJ/mol

---

### K2H8B4O11
Space group P2_12_12_1 (No. 19), 100 atoms in the conventional cell
Cell: a = 6.764 Å, b = 11.674 Å, c = 12.883 Å
K ×4 at 0.0302 0.0789 0.0998; neighbours 8 O at 2.71–3.35 Å
K ×4 at 0.2609 0.6530 0.0440; neighbours 8 O at 2.64–3.40 Å
B ×4 at 0.6260 0.8346 0.2013; neighbours 4 O at 1.44–1.51 Å
B ×4 at 0.5972 0.0431 0.1944; neighbours 3 O at 1.36–1.38 Å
B ×4 at 0.5366 0.4338 0.1592; neighbours 4 O at 1.45–1.50 Å
B ×4 at 0.2118 0.3464 0.1276; neighbours 3 O at 1.36–1.38 Å
H ×4 at 0.0130 0.8432 0.1910; neighbours 1 O at 0.97 Å
H ×4 at 0.5996 0.2147 0.1803; neighbours 1 O at 0.99 Å
H ×4 at 0.2390 0.8543 0.1841; neighbours 1 O at 0.98 Å
H ×4 at 0.5942 0.6737 0.1550; neighbours 1 O at 0.97 Å
H ×4 at 0.8787 0.5448 0.1533; neighbours 1 O at 0.98 Å
H ×4 at 0.9120 0.6664 0.1955; neighbours 1 O at 0.97 Å
H ×4 at 0.7973 0.3813 0.0945; neighbours 1 O at 0.97 Å
H ×4 at 0.5856 0.1653 0.0092; neighbours 1 O at 0.98 Å
O ×4 at 0.5530 0.3422 0.2349; neighbours 2 B at 1.45 Å
O ×4 at 0.2034 0.3076 0.2276; neighbours 2 B at 1.37–1.51 Å, 1 K at 3.35 Å
O ×4 at 0.5020 0.5448 0.2135; neighbours 2 B at 1.36–1.49 Å, 1 K at 3.00 Å
O ×4 at 0.9785 0.5938 0.1860; neighbours 2 H at 0.97 Å, 2 K at 2.73–2.77 Å
O ×4 at 0.6643 0.9453 0.1492; neighbours 2 B at 1.36–1.48 Å, 2 K at 2.82–2.99 Å
O ×4 at 0.6347 0.1441 0.1420; neighbours 1 H at 0.99 Å, 1 B at 1.38 Å, 1 K at 2.83 Å
O ×4 at 0.1191 0.8553 0.1414; neighbours 2 H at 0.97 Å, 3 K at 2.73–3.40 Å
O ×4 at 0.6126 0.7480 0.1225; neighbours 1 H at 0.97 Å, 1 B at 1.44 Å, 2 K at 2.64–2.81 Å
O ×4 at 0.7114 0.4474 0.0954; neighbours 1 H at 0.97 Å, 1 B at 1.45 Å, 1 K at 2.81 Å
O ×4 at 0.3618 0.4124 0.0908; neighbours 2 B at 1.36–1.50 Å, 2 K at 2.71–2.95 Å